You must eat breakfast if you want to lose weight



  • uclown2002
    uclown2002 Posts: 79 Member
    i do agree that we must eat breakfast! I have 1/2 a cup of oatmeal usually with a sliced fruit either banana or apple and it keeps me full until lunchtime. Breakfast is an importan meal :wink:

    Signed Mrs Kelloggs
  • WendyTerry420
    WendyTerry420 Posts: 13,274 Member
    This is still going?

    Everyone breaks their fast else they cease to live. Some people eat at different times, just like people have different work schedules, etc.

    /end thread
  • I disagree in a way, after joining a program called naturally slim, they suggested eating breakfast only if you are hungry. They stated to get up and drink water and only if you were hungry to eat food because if you eat just because you are suppose to eat breakfast you are adding calories that you dont have to have. I think it depends on the person, if you know that skipping breakfast will make you eat more junk, then I would suggest eating something, but everybody is not the same. I found that I lose weight if I only eat when I am hungry which is usually 2 to 3 times a day with atlease 1 snack. You have to figure out what works for you.
  • DarthH8
    DarthH8 Posts: 298 Member
    This is still going?

    Everyone breaks their fast else they cease to live. Some people eat at different times, just like people have different work schedules, etc.

    /end thread

    I try my best to end these threads with nonsense but it never pans out. Some people just wont lay down their weapons....
  • IveLanded
    IveLanded Posts: 797 Member
    This is still going?

-- simulation data --
'''
Conformers, computed (gas phase, atoms numbered as in the SMILES, hydrogens last, machine-learned potential, ±0.1 kcal/mol):

C/N=C(/CCc1ccccc1)c1ccc(Cl)cc1:

{"conformer": "1", "shape": "N2-C3-C4-C5 55°; C3-C4-C5-C6 64°; C4-C5-C6-C7 -94°; N2-C3-C12-C13 60°", "delta_e_kcal_per_mol": 0.00}
{"conformer": "2", "shape": "N2-C3-C4-C5 129°; C3-C4-C5-C6 -50°; C4-C5-C6-C7 142°; N2-C3-C12-C13 117°", "delta_e_kcal_per_mol": 0.28}
{"conformer": "3", "shape": "N2-C3-C4-C5 126°; C3-C4-C5-C6 -51°; C4-C5-C6-C7 -36°; N2-C3-C12-C13 117°", "delta_e_kcal_per_mol": 0.28}
{"conformer": "4", "shape": "N2-C3-C4-C5 120°; C3-C4-C5-C6 -53°; C4-C5-C6-C7 128°; N2-C3-C12-C13 -61°", "delta_e_kcal_per_mol": 0.38}
{"conformer": "5", "shape": "N2-C3-C4-C5 -60°; C3-C4-C5-C6 -59°; C4-C5-C6-C7 -72°; N2-C3-C12-C13 87°", "delta_e_kcal_per_mol": 0.47}

C/N=C(\CCc1ccccc1)c1ccc(Cl)cc1:

{"conformer": "1", "shape": "N2-C3-C4-C5 106°; C3-C4-C5-C6 -64°; C4-C5-C6-C7 88°; N2-C3-C12-C13 -15°", "delta_e_kcal_per_mol": 0.00}
{"conformer": "2", "shape": "N2-C3-C4-C5 107°; C3-C4-C5-C6 -63°; C4-C5-C6-C7 -90°; N2-C3-C12-C13 165°", "delta_e_kcal_per_mol": 0.02}
{"conformer": "3", "shape": "N2-C3-C4-C5 102°; C3-C4-C5-C6 -63°; C4-C5-C6-C7 89°; N2-C3-C12-C13 -7°", "delta_e_kcal_per_mol": 0.03}
{"conformer": "4", "shape": "N2-C3-C4-C5 93°; C3-C4-C5-C6 179°; C4-C5-C6-C7 81°; N2-C3-C12-C13 -175°", "delta_e_kcal_per_mol": 1.06}

C/N=C(/CCl)C(C)(C)C:

{"conformer": "1", "shape": "N2-C3-C4-Cl5 -106°; N2-C3-C6-C7 74°", "delta_e_kcal_per_mol": 0.00}
{"conformer": "2", "shape": "N2-C3-C4-Cl5 0°; N2-C3-C6-C7 165°", "delta_e_kcal_per_mol": 3.16}

-----

## Bond dissociation enthalpy by substituent (calculated, gas phase, 298.15 K, from a machine-learned potential, ±0.5 kcal/mol)

substituent	molecule	product	bond dissociation enthalpy (kcal/mol)
vinyl	C=CCNS(=O)(=O)CCN	C=C[CH]NS(=O)(=O)CCN + [H]	81.4
formyl	NCCS(=O)(=O)NCC=O	NCCS(=O)(=O)N[CH]C=O + [H]	81.5
phenyl	NCCS(=O)(=O)NCc1ccccc1	NCCS(=O)(=O)N[CH]c1ccccc1 + [H]	82.0
acetyl	CC(=O)CNS(=O)(=O)CCN	CC(=O)[CH]NS(=O)(=O)CCN + [H]	83.2
ethynyl	C#CCNS(=O)(=O)CCN	C#C[CH]NS(=O)(=O)CCN + [H]	84.4
carboxy	NCCS(=O)(=O)NCC(=O)O	NCCS(=O)(=O)N[CH]C(=O)O + [H]	89.3
methoxycarbonyl	COC(=O)CNS(=O)(=O)CCN	COC(=O)[CH]NS(=O)(=O)CCN + [H]	89.6
carbamoyl	NCCS(=O)(=O)NCC(N)=O	NCCS(=O)(=O)N[CH]C(N)=O + [H]	90.0
nitro	NCCS(=O)(=O)NC[N+](=O)[O-]	NCCS(=O)(=O)N[CH][N+](=O)[O-] + [H]	90.2
mercapto	NCCS(=O)(=O)NCS	NCCS(=O)(=O)N[CH]S + [H]	90.6
cyano	N#CCNS(=O)(=O)CCN	N#C[CH]NS(=O)(=O)CCN + [H]	91.5
cyclopropyl	NCCS(=O)(=O)NCC1CC1	NCCS(=O)(=O)N[CH]C1CC1 + [H]	92.2
methylthio	CSCNS(=O)(=O)CCN	CS[CH]NS(=O)(=O)CCN + [H]	92.2
dimethylamino	CN(C)CNS(=O)(=O)CCN	CN(C)[CH]NS(=O)(=O)CCN + [H]	92.5
amino	NCCS(=O)(=O)NCN	N[CH]NS(=O)(=O)CCN + [H]	93.0
isopropyl	CC(C)CNS(=O)(=O)CCN	CC(C)[CH]NS(=O)(=O)CCN + [H]	93.5
aminomethyl	NCCNS(=O)(=O)CCN	NC[CH]NS(=O)(=O)CCN + [H]	94.4
ethyl	CCCNS(=O)(=O)CCN	CC[CH]NS(=O)(=O)CCN + [H]	94.5
acetamido	CC(=O)NCNS(=O)(=O)CCN	CC(=O)N[CH]NS(=O)(=O)CCN + [H]	94.8
H	CNS(=O)(=O)CCN	[CH2]NS(=O)(=O)CCN + [H]	95.0
methylsulfonyl	CS(=O)(=O)CNS(=O)(=O)CCN	CS(=O)(=O)[CH]NS(=O)(=O)CCN + [H]	95.8
methoxy	COCNS(=O)(=O)CCN	CO[CH]NS(=O)(=O)CCN + [H]	96.0
benzyl	NCCS(=O)(=O)NCCc1ccccc1	NCCS(=O)(=O)N[CH]Cc1ccccc1 + [H]	96.2
methyl	CCNS(=O)(=O)CCN	C[CH]NS(=O)(=O)CCN + [H]	96.3
hydroxy	NCCS(=O)(=O)NCO	NCCS(=O)(=O)N[CH]O + [H]	96.3
tert-butyl	CC(C)(C)CNS(=O)(=O)CCN	CC(C)(C)[CH]NS(=O)(=O)CCN + [H]	96.8
chloro	NCCS(=O)(=O)NCCl	NCCS(=O)(=O)N[CH]Cl + [H]	96.9
'''

    Everyone breaks their fast else they cease to live. Some people eat at different times, just like people have different work schedules, etc.

    /end thread

    I try my best to end these threads with nonsense but it never pans out. Some people just wont lay down their weapons....

    But it's awesome because of the GIFs. So I say CARRY ON!!!!!!!!!!!!!
  • Timing does matter in terms of body composition. Your body is more insulin sensitive at certain times of the day. Cortisol levels vary. GH levels vary...........................hormones have an effect on what your body does with food...that's their sole purpose. to overlook that is kidn of silly.

    take a look at intermittent fasting and tell me why it works so well if the insulin response is the same and timing doesn't matter?
    I backload my carbs, eating much more than I was a few weeks ago, but I'm losing fat...............

    Dead on my man. A+.
  • Timing does matter in terms of body composition. Your body is more insulin sensitive at certain times of the day. Cortisol levels vary. GH levels vary...........................hormones have an effect on what your body does with food...that's their sole purpose. to overlook that is kidn of silly.

    take a look at intermittent fasting and tell me why it works so well if the insulin response is the same and timing doesn't matter?
    I backload my carbs, eating much more than I was a few weeks ago, but I'm losing fat...............

    Dead on my man. A+.
  • bostongeek
    bostongeek Posts: 80 Member
    I have enjoyed reading every single one of the fourteen pages of this thread. Thank you, all.
  • timmymon
    timmymon Posts: 304 Member
    Skipping breakfast is important to weight loss! The less meals you have a day the more weight you will lose. DUH! Once you get good at this dieting thing you will most likely be skipping lunch as well :glasses:
  • jllove871
    jllove871 Posts: 84 Member
    Well despite the nay sayers here I feel that breakfast is important, My Doctor recommends it, I see many articles that recommend it (boosting metabolism) and other benefits. I personally find that in past I did not eat breakfast I was sluggish during day and when I did I had more energy. In the end I think we really need to listen to our bodies, seek out information and find what works best for each of us individually without correcting one another. We are all different, every body functions differently, some have medical concerns and we all have personal preferences. The key is to be armed with knowledge and then decipher that individually, no one idea will work for everyone, and because it doesn't work for you doesnt mean its wrong, seriously we are not robots all designed specifically the same with exact specs and care standards!. Thats why we have so many diet dillemas, cookie cutter thinking based on just a small sampling, if you devour anything devour many ideas and then take the tastiest morsels FOR YOU and put it to work. Never shut down an idea, just don't choose it to be right for you. There is no Must or Must Nots, there just the individual.
  • jllove871
    jllove871 Posts: 84 Member
    He's not wrong. If you don't eat breakfast you will die. Didn't say what time ROFL some of you need to go suck on a lemon.

    so what you're saying is you have to eat bacon and eggs at some point during the day or you'll die?

    I can agree here.

    Yeah and on the subject of bacon and eggs. There is a direct link between how much you eat and how much weight you lose. But, the trick is that there is a cap. 1 strip of bacon equals 1 lbs. and 1 egg equals 1.5 lbs. So if you eat 4 strips of bacon and 2 eggs once a week you will lose 1 lb a day for the rest of your life!!!!!!!

    Sucking on the required lemon here ... so can't respond :bigsmile:

    Breakfast doesn't have to be bacon and eggs, think outside the box! Lemons aren't for sucking either, they are for eating. You guys are turning a supposed to be supportive community with a shared goal into a pissing match. How miserable for everyone here!
  • Gwen_B
    Gwen_B Posts: 1,018 Member
    First of all, I never eat breakfast, but that does not make it right! I don't have a weight issue, but I never have either. As, far as the responses that disagree with you :

    Many studies, in both adults and children, have shown that breakfast eaters tend to weigh less than breakfast skippers.
  • AngryDiet
    AngryDiet Posts: 1,349 Member
    I have enjoyed reading every single one of the fourteen pages of this thread. Thank you, all.

    If you were truly appreciative, you'd read it all again.
  • AngryDiet
    AngryDiet Posts: 1,349 Member
    Breakfast doesn't have to be bacon and eggs...

    I'm sorry, but I don't speak your crazy moon language!
  • bostongeek
    bostongeek Posts: 80 Member
    I have enjoyed reading every single one of the fourteen pages of this thread. Thank you, all.

    If you were truly appreciative, you'd read it all again.

    I am going to try reading them backwards this time to see if it enhances the experience.
  • Deipneus
    Deipneus Posts: 1,862 Member
    You must eat breakfast if you want to lose weight, and make sure it includes lean protein. Eating lean protein at breakfast is one of the most important things you can do to fell less hungry.

    I personally am a big fan of breakfast but am stunned that someone would think that weight loss is one size fits all. The amount of variety among successful weight loss and fitness achievers is staggering.
  • rileysowner
    rileysowner Posts: 8,313 Member
    Simply not true. Meal timing has nothing to do with weight loss, including eating breakfast, at least in the sense of eating a meal right upon waking up. I virtually never eat breakfast, and lose weight just fine. If I person likes breakfast, by all means eat it. If they binge later if they don't eat right after waking up, by all means eat. However, to say I person must eat breakfast is to confuse the situation. What a person must do is maintain a reasonable calorie deficit. Whatever means helps a person do that be it eating upon waking, or only eating later in the day, or whatever else, that is what they should do.
  • pullipgirl
    pullipgirl Posts: 767 Member
    It depends if you have sugary dessert like cereals for breakfast or a lot of calories that you normally wouldn't eat then you would be better off not eating it. I prefer waiting until about 11 am for my first meal of the day
  • You must eat breakfast if you want to lose weight, and make sure it includes lean protein. Eating lean protein at breakfast is one of the most important things you can do to fell less hungry.

    Even if you don’t feel hungry in the morning, eat breakfast anyway. It may be a challenge, but this is something you can do. Breakfast will help you prevent hunger later on. It will reduce your appetite and cravings and help you stick with your eating plan all day long.

    I start my day off with good breakfast. For me it means non-starchy vegetable, fresh low-sugar fruit, lean protein, whole grain bread, and healthy fats (I take Omega 3 supplement).

    This is my average day, but I generally eat the same things from day to day:

    blueberries, blackberries, or apple,
    1 slice of dry, 100% whole-grain toasted bread with
    1 slice of 99% fat free turkey breast,
    1 fresh tomato hot tea (no milk, no sugar).

    As you can see it is not a typical "breakfast foods". The protein consumption, when eaten as part of the daily first meal reduces my appetite throughout the day. I also believe that it jump-starts my metabolism and sets my body in the optimal fat-burning state.

    Eating like this was initially a little challenging, but I got used to it. It has become a part of my eating strategy that caused me to lose 91 pounds without feeling hungry.

    I eat breakfast every day

    I don't eat breakfast.
    My credentials - have lost 184 lbs
  • Shock_Wave
    Shock_Wave Posts: 1,573 Member
    Although I agree that you don't HAVE to eat breakfast I LOVE my breakfast and I am not getting fat because of it. :laugh: In fact one of the biggest reasons is because I cannot wait to consume protein asap first thing in the morning to continue to saturate my sore muscles after the previous days work out and after a night of a long fast the body expelled a lot of my protein while I zzz. In fact my stats seem to always improve 230+lbs 11% bf here and still getting bigger,stronger and leaner. So ya I am pro breakfast. :drinker: